Crystal structures (computed, ±0.07 eV per atom)

### Pb2Sm2O7
Space group P2_1/c (No. 14), 44 atoms in the conventional cell
Cell: a = 7.305 Å, b = 6.904 Å, c = 12.782 Å, β = 103.01 °
Sm ×4 at 0.4683 0.4073 0.1481; neighbours 7 O at 2.29–2.48 Å
Sm ×4 at 0.2883 0.1813 0.8890; neighbours 8 O at 2.28–2.99 Å
Pb ×4 at 0.8003 0.4120 0.3930; neighbours 6 O at 2.10–2.42 Å
Pb ×4 at 0.0592 0.6142 0.8905; neighbours 6 O at 2.03–2.40 Å
O ×4 at 0.0021 0.1869 0.4368; neighbours 3 Pb at 2.13–2.40 Å, 1 Sm at 2.48 Å
O ×4 at 0.4496 0.7433 0.1750; neighbours 1 Pb at 2.17 Å, 3 Sm at 2.31–2.48 Å
O ×4 at 0.6005 0.6078 0.4286; neighbours 1 Pb at 2.11 Å, 3 Sm at 2.30–2.99 Å
O ×4 at 0.2111 0.5245 0.7690; neighbours 2 Pb at 2.10–2.19 Å, 2 Sm at 2.39–2.81 Å
O ×4 at 0.1990 0.1116 0.7103; neighbours 1 Pb at 2.03 Å, 2 Sm at 2.28 Å
O ×4 at 0.3229 0.5074 0.9710; neighbours 1 Pb at 2.10 Å, 3 Sm at 2.38–2.47 Å
O ×4 at 0.0987 0.9200 0.9206; neighbours 3 Pb at 2.15–2.42 Å, 1 Sm at 2.36 Å
Volume 157.0 Å³ per formula unit, formation energy -24.41 eV per formula unit

---

### TlBa2Co2YO7
Space group Pmc2_1 (No. 26), 26 atoms in the conventional cell
Cell: a = 12.127 Å, b = 5.567 Å, c = 5.557 Å
Ba ×4 at 0.7900 0.7472 0.5042; neighbours 9 O at 2.60–2.92 Å
Y ×2 at 0.5000 0.7486 0.5041; neighbours 8 O at 2.41–2.43 Å
Tl ×2 at 0.0000 0.7920 0.0363; neighbours 4 O at 2.11–2.24 Å
Co ×4 at 0.6403 0.2494 0.5041; neighbours 5 O at 1.98–2.29 Å
O ×2 at 0.0000 0.8171 0.4392; neighbours 2 Tl at 2.24 Å, 2 Ba at 2.60 Å
O ×4 at 0.8287 0.7356 0.9934; neighbours 1 Tl at 2.11 Å, 1 Co at 2.29 Å, 4 Ba at 2.73–2.92 Å
O ×4 at 0.6169 0.9998 0.2540; neighbours 2 Co at 1.98 Å, 2 Y at 2.43 Å, 2 Ba at 2.88 Å
O ×4 at 0.6161 0.4992 0.7545; neighbours 2 Co at 1.99 Å, 2 Y at 2.41 Å, 2 Ba at 2.87 Å
Volume 187.6 Å³ per formula unit, formation energy -28.90 eV per formula unit

---

### Hf6CoSb2
Space group P-62m (No. 189), 9 atoms in the conventional cell
Cell: a = 7.660 Å, c = 3.567 Å
Hf ×3 at 0.2415 0.0000 0.5000; neighbours 2 Co at 2.57 Å, 2 Sb at 2.97 Å, 10 Hf at 3.20–3.57 Å
Hf ×3 at 0.6009 0.0000 0.0000; neighbours 4 Sb at 2.94 Å, 1 Co at 3.06 Å, 12 Hf at 3.21–4.06 Å
Co ×1 at 0.0000 0.0000 0.0000; neighbours 9 Hf at 2.57–3.06 Å
Sb ×2 at 0.3333 0.6667 0.5000; neighbours 9 Hf at 2.94–2.97 Å
Volume 181.3 Å³ per formula unit, formation energy -5.39 eV per formula unit
Same arrangement of atoms: Ho6RhBi2, Zr6NiTe2, Sc6IrTe2, Zr6NiSn2

---

### Nd3Np
Space group P6_3/mmc (No. 194), 8 atoms in the conventional cell
Cell: a = 7.111 Å, c = 5.722 Å
Nd ×6 at 0.1697 0.3394 0.2500; neighbours 12 Nd at 3.49–4.97 Å, 4 Np at 3.50–3.56 Å
Np ×2 at 0.3333 0.6667 0.7500; neighbours 12 Nd at 3.50–3.56 Å
Volume 125.3 Å³ per formula unit, formation energy 0.73 eV per formula unit
Same arrangement of atoms: Yb3W, Zr3Al

---

### Ba2CdGe
Space group Amm2 (No. 38), 8 atoms in the conventional cell
Cell: a = 3.952 Å, b = 8.624 Å, c = 7.692 Å
Ba ×4 at 0.0000 0.2133 0.1213; neighbours 4 Cd at 3.46–3.65 Å, 4 Ge at 3.50–3.58 Å, 6 Ba at 3.68–4.95 Å
Cd ×2 at 0.5000 0.5000 0.9407; neighbours 1 Ge at 2.89 Å, 8 Ba at 3.46–3.65 Å
Ge ×2 at 0.5000 0.5000 0.3166; neighbours 1 Cd at 2.89 Å, 8 Ba at 3.50–3.58 Å
Volume 131.1 Å³ per formula unit, formation energy -1.68 eV per formula unit

---

### CdPS3
Space group C2/m (No. 12), 20 atoms in the conventional cell
Cell: a = 6.183 Å, b = 10.710 Å, c = 6.811 Å, β = 107.23 °
Cd ×4 at 0.5000 0.1677 0.5000; neighbours 6 S at 2.70–2.72 Å

One line further up contains "2.31–2.48". Quote it in full.

O ×4 at 0.4496 0.7433 0.1750; neighbours 1 Pb at 2.17 Å, 3 Sm at 2.31–2.48 Å